# Input
<<<
Relaxed crystal structures (calculated, machine-learned potential, ±0.9 kcal/mol per atom)

K4Ru2Cl10O
Space group I4/mmm (No. 139), 34 atoms in the conventional cell
Cell: a = 7.033 Å, c = 16.908 Å
K ×4 at 0.0000 0.5000 0.5000; neighbours 8 Cl at 3.14 Å, 2 O at 3.52 Å
K ×4 at 0.0000 0.5000 0.2500; neighbours 12 Cl at 3.40–3.52 Å
Ru ×4 at 0.5000 0.5000 0.3939; neighbours 1 O at 1.79 Å, 5 Cl at 2.31–2.37 Å
Cl ×16 at 0.7625 0.2375 0.1134; neighbours 1 Ru at 2.37 Å, 4 K at 3.14–3.40 Å
Cl ×4 at 0.5000 0.5000 0.2570; neighbours 1 Ru at 2.31 Å, 4 K at 3.52 Å
O ×2 at 0.0000 0.0000 0.0000; neighbours 2 Ru at 1.79 Å, 4 K at 3.52 Å
Volume 418.2 Å³ per formula unit, formation energy -587 kcal/mol

---

KSn4S3ClO12
Space group P1 (No. 1), 42 atoms in the conventional cell
Cell: a = 7.637 Å, b = 10.211 Å, c = 10.407 Å, α = 63.99 °, β = 88.28 °, γ = 85.06 °
K ×1 at 0.0340 0.3628 0.3093; neighbours 7 O at 2.63–3.11 Å
K ×1 at 0.5266 0.6838 0.7045; neighbours 8 O at 2.58–3.09 Å
Sn ×1 at 0.5071 0.3572 0.3305; neighbours 5 O at 2.11–2.89 Å
Sn ×1 at 0.0353 0.7089 0.6027; neighbours 5 O at 2.17–2.91 Å
Sn ×1 at 0.7938 0.2517 0.7305; neighbours 3 O at 2.16–2.85 Å, 2 Cl at 2.61–2.69 Å
Sn ×1 at 0.8150 0.8287 0.0460; neighbours 2 O at 2.41–2.77 Å, 2 Cl at 2.69–2.86 Å
Sn ×1 at 0.3368 0.7439 0.2159; neighbours 2 O at 2.30 Å
Sn ×1 at 0.7882 0.9746 0.2484; neighbours 2 O at 2.21–2.24 Å, 1 Cl at 3.18 Å
Sn ×1 at 0.2768 0.2513 0.0008; neighbours 5 O at 2.20–2.94 Å, 1 Cl at 2.93 Å
Sn ×1 at 0.4626 0.8690 0.9137; neighbours 1 O at 2.59 Å, 1 Cl at 2.73 Å
S ×1 at 0.7482 0.0671 0.5488; neighbours 4 O at 1.45–1.52 Å
S ×1 at 0.7356 0.5658 0.4117; neighbours 4 O at 1.44–1.52 Å
S ×1 at 0.2327 0.9739 0.3504; neighbours 4 O at 1.44–1.50 Å
S ×1 at 0.6965 0.3401 0.0675; neighbours 4 O at 1.43–1.50 Å
S ×1 at 0.2810 0.4279 0.6704; neighbours 4 O at 1.44–1.51 Å
S ×1 at 0.1772 0.5999 0.9659; neighbours 4 O at 1.46–1.49 Å
Cl ×1 at 0.0193 0.0249 0.8550; neighbours 2 Sn at 2.61–2.69 Å
Cl ×1 at 0.5892 0.0932 0.9499; neighbours 5 Sn at 2.69–3.18 Å
O ×1 at 0.7188 0.4426 0.9215; neighbours 1 S at 1.43 Å, 1 K at 2.83 Å
O ×1 at 0.7458 0.9105 0.5984; neighbours 1 S at 1.45 Å, 1 K at 2.77 Å, 1 Sn at 2.88 Å
O ×1 at 0.1443 0.4428 0.0187; neighbours 1 S at 1.49 Å, 1 Sn at 2.20 Å, 1 K at 2.89 Å
O ×1 at 0.6780 0.5856 0.5357; neighbours 1 S at 1.44 Å, 1 K at 2.58 Å
O ×1 at 0.2423 0.1270 0.3130; neighbours 1 S at 1.44 Å, 1 K at 2.76 Å, 1 Sn at 2.94 Å
O ×1 at 0.3534 0.3526 0.5897; neighbours 1 S at 1.44 Å, 1 Sn at 2.89 Å
O ×1 at 0.6235 0.1408 0.4217; neighbours 1 S at 1.52 Å, 1 Sn at 2.11 Å
O ×1 at 0.7137 0.4091 0.4386; neighbours 1 S at 1.52 Å, 2 Sn at 2.19–2.80 Å, 1 K at 2.86 Å
O ×1 at 0.2228 0.8840 0.5074; neighbours 1 S at 1.49 Å, 1 Sn at 2.24 Å, 1 K at 3.09 Å
O ×1 at 0.7213 0.4049 0.1693; neighbours 1 S at 1.50 Å, 1 Sn at 2.23 Å, 1 K at 2.74 Å
O ×1 at 0.2764 0.5907 0.5826; neighbours 1 S at 1.50 Å, 1 Sn at 2.17 Å, 1 K at 2.77 Å
O ×1 at 0.1493 0.6777 0.8091; neighbours 1 S at 1.48 Å, 1 Sn at 2.22 Å, 1 K at 3.05 Å
O ×1 at 0.6729 0.1105 0.6603; neighbours 1 S at 1.50 Å, 1 Sn at 2.16 Å
O ×1 at 0.6242 0.6603 0.2828; neighbours 1 S at 1.50 Å, 2 Sn at 2.30–2.77 Å
O ×1 at 0.0753 0.9493 0.2837; neighbours 1 S at 1.50 Å, 1 Sn at 2.21 Å
O ×1 at 0.5153 0.2883 0.0995; neighbours 1 S at 1.50 Å, 2 Sn at 2.25–2.78 Å
O ×1 at 0.1031 0.3921 0.7250; neighbours 1 S at 1.47 Å, 3 Sn at 2.85–2.91 Å
O ×1 at 0.0546 0.6607 0.0410; neighbours 1 S at 1.47 Å, 1 Sn at 2.41 Å, 1 K at 3.11 Å
>>>

# To do
Which lines before this have "potential" in them? List them unchanged.

# Result
Relaxed crystal structures (calculated, machine-learned potential, ±0.9 kcal/mol per atom)